Summary: The third in a series of messages on the letter to Romans...

The article is interrupted here by numbers from a calculation:
+++
# Isostructural L2ZrSnO6, L = Ca, Sr and Ba, Fm-3m (No. 225) (computed, ±0.03 eV per atom)

compound   a (Å)  volume per formula unit (Å³)  L–O distance (Å)  energy of formation (eV per formula unit)
Ca2ZrSnO6  8.086  132.2                         2.86              -29.85
Sr2ZrSnO6  8.156  135.6                         2.88              -31.22
Ba2ZrSnO6  8.278  141.8                         2.93              -31.65

* * *

# BaZr2SnO6 polymorphs (±6 kJ/mol)

A) Cm, 144.6 Å³ per formula unit, relative energy 0.0 kJ/mol; a = 8.381 Å, b = 8.312 Å, c = 4.151 Å, β = 90.1 °
   Ba: 12 O at 2.77–3.31 Å
   Zr: 6 O at 1.99–2.23 Å
   Sn: 4 O at 2.25–2.42 Å
   O: 2 Zr at 1.99–2.23 Å, 0 to 2 Sn at 2.25–2.42 Å, 2 Ba at 2.77–3.31 Å

B) P1, 145.3 Å³ per formula unit, relative energy 5.5 kJ/mol; a = 8.284 Å, b = 8.375 Å, c = 8.377 Å, α = 89.9 °, β = 89.9 °, γ = 89.8 °
   Ba: 12 O at 2.70–3.44 Å
   Zr: 6 O at 1.99–2.26 Å
   Sn: 4 O at 2.18–2.90 Å
   O: 2 Zr at 1.99–2.26 Å, 1 to 3 Ba at 2.70–3.44 Å, 0 to 2 Sn at 2.18–2.90 Å

C) C2, 145.8 Å³ per formula unit, relative energy 9.8 kJ/mol; a = 11.815 Å, b = 11.813 Å, c = 8.355 Å, β = 90.1 °
   Ba: 12 O at 2.74–3.16 Å
   Zr: 6 O at 1.99–2.23 Å
   Sn: 3 to 4 O at 2.20–2.89 Å
   O: 2 Zr at 1.99–2.23 Å, 0 to 2 Sn at 2.20–2.89 Å, 1 to 3 Ba at 2.74–3.16 Å

* * *

# Relaxed crystal structures (±0.05 eV per atom)

Na6Zr2Sn2Si5SO24
Space group P1 (No. 1), 120 atoms in the conventional cell
Cell: a = 8.980 Å, b = 8.981 Å, c = 22.217 Å, α = 90.32 °, β = 90.20 °, γ = 119.95 °
Na: neighbours 6 to 8 O at 2.28–3.03 Å
Zr: neighbours 6 O at 1.95–2.34 Å
Si: neighbours 4 O at 1.60–1.64 Å
Sn: neighbours 6 O at 1.96–2.38 Å
S: neighbours 4 O at 1.45–1.48 Å
O: neighbours 0 to 1 Si at 1.60–1.64 Å, 0 to 1 Sn at 1.96–2.38 Å, 0 to 3 Na at 2.28–3.03 Å, 0 to 1 Zr at 1.95–2.34 Å, 0 to 1 S at 1.45–1.48 Å
Volume 517.4 Å³ per formula unit, formation energy -108.29 eV per formula unit

MgWCl4O
Space group C2/m (No. 12), 14 atoms in the conventional cell
Cell: a = 11.810 Å, b = 3.780 Å, c = 8.050 Å, β = 128.89 °
Mg ×2 at 0.5000 0.0000 0.5000
W ×2 at 0.5000 0.5000 0.0000
Cl ×4 at 0.7439 0.0000 0.8269
Cl ×4 at 0.5642 0.5000 0.3581
O ×2 at 0.0000 0.5000 0.0000
Volume 139.8 Å³ per formula unit, formation energy -11.11 eV per formula unit

EuPO4
Space group P2_1/c (No. 14), 24 atoms in the conventional cell
Cell: a = 6.327 Å, b = 6.846 Å, c = 7.985 Å, β = 126.21 °
Eu ×4 at 0.8158 0.6553 0.2185
P ×4 at 0.3103 0.6616 0.1971
O ×4 at 0.5911 0.7112 0.3782
O ×4 at 0.3388 0.6023 0.0260
O ×4 at 0.1872 0.9969 0.7500
O ×4 at 0.1179 0.6644 0.6158
Volume 69.8 Å³ per formula unit, formation energy -19.28 eV per formula unit

TiAu3
Space group I4/mmm (No. 139), 8 atoms in the conventional cell
Cell: a = 4.173 Å, c = 7.566 Å
Ti ×2 at 0.0000 0.0000 0.0000
Au ×4 at 0.0000 0.5000 0.2500
Au ×2 at 0.5000 0.5000 0.0000
Volume 65.9 Å³ per formula unit, formation energy -1.18 eV per formula unit
Same arrangement of atoms: Li3Ag, TlIn3, RuAu3

* * *

# Isostructural ZrMSn, M = Co, Rh and Ir, P-62m (No. 189) (±5 kJ/mol per atom)

- ZrCoSn: a 7.078 Å, c 3.597 Å, volume per formula unit 52.0 Å³, formation energy from the elements -171 kJ/mol
- ZrRhSn: a 7.301 Å, c 3.621 Å, volume per formula unit 55.7 Å³, formation energy from the elements -254 kJ/mol
- ZrIrSn: a 7.284 Å, c 3.690 Å, volume per formula unit 56.5 Å³, formation energy from the elements -241 kJ/mol

* * *

# BaSrZr2O6 polymorphs (±6 kJ/mol)
+++

Romans – God’s Glorious Gospel

The Release of the Gospel

Romans 1:13-17

* It matters not which statistics you quote or whose research you recite, one thing is certain; the moral climate in this nation is changing and NOT for the better. We are seemingly on the slippery slope of moral decay that will not be checked. It’s killing our country, our communities, our culture and especially our kids.

* In 2003 (Kaiser Family Foundation) 62% of seniors in High School had had sex before marriage, and no surprise, is that 4 million teenagers every year contract AIDS.

* Why is this happening? On Wednesday evening, Men’s Fraternity saw a chart not too many weeks ago that serve as an eye-opener about why we are where we are. (Show chart on Screen). IN 1960, over 80% of children in America lived with their biological father compared to 1990, less than 40% have that influence. I make no apologies for saying this; the moral decay, the changing culture, as well as the violent nature of our society can be traced back to the disintegrating home and the disappearing “dad”. It is sad to say but some homes have a resident dad but not a “present father.” The results of these truths are far-reaching. One (and I only mention one) of these results is a generation or a culture that has lost her way, her step, and her direction. The modern day thinking goes something like this; “I have to watch out for me, take care of me, and be concerned for me, because we all have to take care of ourselves. I owe no one anything, I have no obligation to anyone or anything, as long as life fits in my plan, runs by my schedule, and I am in control, them it’s okay.”

* By the way, this can well be the reason we have a generation of teenagers that are only concerned about getting the coolest, latest, and greatest widget available. You see, they have been conditioned to believe that “if’ they get the latest and greatest it will eventually bring them happiness and personal satisfaction and because such genuinely flawed, we have a culture of searching & miserable people. (TEXT)

1. The Principle in the Gospel – (Verse 13). There IS more than one principle taught in scripture, but we must never forget this principle which Paul is teaching us in his opening words. He says to the Romans, “I long to come to you to have some “FRUIT” among you.”

* Let’s begin with the bad part of this truth. The truth is that over the past years there has been a “mistruth” taught and seemingly taught systematically. Here is the lie: “as believers, we are only called to be faithful, not fruitful.” The only problem with this teaching is, “it is NOT biblical”. We are called to be “BOTH!!” We will never be fruitful without being faithful and we cannot be faithful without becoming fruitful. Never forget, being fruitful is an integral theme in the gospel.

* Hear the voice of John the Baptist in Matthew 3:7-10. Not only is the believer to produce “fruit”, but it to be “fruit in keeping with repentance.” Additionally, if we don’t produce “good fruit” consequences will follow.

* Be reminded of our Lord Jesus himself in Matthew 21:18-19. He went to a tree expecting to get some fruit off of that tree and when He found the tree not producing good fruit, He cursed the tree. Scriptures record that the tree withered and died. Furthermore, Jesus reserved His harshest criticism for those who are unfruitful.

* It take no stretch of my imagination to comprehend this truth; that ONE OF THE REASONS we see our culture on the slippery slope to decay is the lack of fruit within the lives of individual believers. Christ has issued a call for us to be “salt and light”. Could it be that in the comfort of our padded cushions, air conditioned building, and a battery of programs which is all about us that we have lost our flavor and our ability to spiritually illuminate the way. This principle is entrenched in the gifts & callings of the believer. If you are a believer, this resonates in you.

2. The Pressure from the Gospel – Seeing the word “pressure” and “gospel” in the same phrase evokes two distinct responses. First, there are those who remember the days of the “high pressure” tent revivals & invitations while for others, you cannot imagine any commonality.

* Yet, there IS pressure for the believer. Let’s see it through Paul’s eyes. He says, “I want to come see you to produce some fruit among you and the reason I do this is because I am OBLIGATED or I owe a DEBT.” If you will consider this with me, very few things apply pressure in our lives like a debt.

* When we signed the mortgage on our house, we became “obligated” to pay them at least once a month. Everything is okay as long as we pay, but if we do not pay the debt what happens? They begin to turn up the heat until they are paid.

* Paul had a sense of the “heat being turned up” to fulfill the obligation which resulted from Jesus sparing His life. Paul is not alone. Our Lord Christ spared my life when He should have taken it. The result is that, as a man of the gospel, I like Paul am obligated to produce fruit and when I don’t many consequences befall me and those in my sphere of influence.

* Don’t miss this; the same obligation which Christ has placed on me, He has placed on YOU. And like me, if you are truly one who has been changed by the gospel, you have an appointment, a destiny, a purpose which He has given you. You can know it’s from HIM “IF” the result is fruit. And not just any kind of fruit, but good fruit.

TRANS: When I consider the principle which says I must bear fruit and the pressure of being obligated, my next question is “how?” How do I (little ole me) do it?

3. The Power for the Gospel – (Verse 16). This is the exciting part! The scripture says, we do not have to produce fruit in our own power and strength; we have the power of the Gospel which is GOD’S power! Think about God’s power;

* In the Old Testament He parted the Red Sea, brought down the walls at Jericho, shut the mouths of the Lion for Daniel, cooled the fiery for the 3 Hebrews, and even kept Jonah alive in the belly of the whale.

* In the New Testament He had Jesus born of a “Virgin” (big stuff) and in Jesus fulfilled hundreds of prophecies of the Old Testament.

* Then in God’s power Jesus walked on water, calmed the storm, healed the sick, raised the dead, gave sight to the blind, and even changed lives. One life that He changed was Saul of Tarsus. This change was so pronounced that it required a name change to Paul.

* This is the same gospel which we hold today. It is the power of God for the Salvation of ALL people. We do not have to defend or protect it, we only have to release it and the way we do this is by living it. When we live it and based on an authentic life speak about it, God’s power is released to change lives and save souls.

* This brings into focus ONE inescapable question; If the power of God is in the gospel, why is the gospel not changing more lives than it is?

In a seminary missions class, Herbert Jackson told how, as a new missionary, he was assigned a car that would not start without a push. After pondering his problem, he devised a plan. He went to the school near his home, got permission to take some children out of class, and had them push

his car off. As he made his rounds, he would either park on a hill or leave the engine running. He used this ingenious procedure for two years.

Ill health forced the Jackson family to leave, and a new missionary came to that station. When Jackson proudly began to explain his arrangement for getting the car started, the new man began looking under the hood. Before the explanation was complete, the new missionary interrupted, "Why, Dr. Jackson, I believe the only trouble is this loose cable." He gave the cable a twist,

stepped into the car, pushed the switch, and to Jackson’s astonishment, the engine roared to life.

For two years needless trouble had come become a routine. The power was there all the time. Only a loose connection kept Jackson from putting the power to work.

* Could it be that our connection with the source is loose?

4. The Product of the Gospel – While it is true that the divine expectation through the life of a believer should be to have a display of fruit it is equally true that the gospel has an impact, a characteristic, or a product, INSIDE the lives where it dwells. When the gospel is released in my life, 2 things result; B) God’s righteousness is revealed in me. Simply stated, “righteousness is purity of the heart and mind, being and doing what is right.” The righteousness of God is seen in that fact that He does right every time. The cross shows God’s intolerance of sin and His love for mankind. The world doesn’t understand this concept of “loving the sinner and hating the sin”, but God does and so does His people. B) Faith. You see, the life of a believer begins in faith at salvation, ends in faith in heaven, and is the trek of our lives as believers.

* Just as surely as one must release a balloon to fly, so it is with the gospel. The process is something like this. We release it FOR our lives at Salvation, IN our lives for growth, and THROUGH our lives in maturity.